[Data]
____________
# Relaxed crystal structures (calculated, ±0.05 eV/atom)

RePb3
Space group Fm-3m (No. 225), 16 atoms in the conventional cell
Cell: a = 7.229 Å
Re ×4 at 0.0000 0.0000 0.0000; neighbours 14 Pb at 3.13–3.61 Å
Pb ×8 at 0.2500 0.7500 0.7500; neighbours 10 Pb at 3.13–3.61 Å, 4 Re at 3.13 Å
Pb ×4 at 0.0000 0.0000 0.5000; neighbours 8 Pb at 3.13 Å, 6 Re at 3.61 Å
Volume 94.4 Å³ per formula unit, formation energy 1.005 eV/atom

Si2N2S
Space group P2 (No. 3), 10 atoms in the conventional cell
Cell: a = 6.162 Å, b = 4.572 Å, c = 6.379 Å, β = 115.29 °
Si ×2 at 0.7732 0.1733 0.0187; neighbours 2 N at 1.62–1.75 Å, 1 S at 2.36 Å, 1 Si at 2.37 Å
Si ×2 at 0.4660 0.9003 0.7244; neighbours 2 N at 1.62–1.76 Å, 1 S at 2.34 Å, 1 Si at 2.37 Å
S ×1 at 0.0000 0.2564 0.5000; neighbours 2 N at 1.71 Å
S ×1 at 0.5000 0.5447 0.0000; neighbours 4 Si at 2.34–2.36 Å
N ×1 at 0.5000 0.7879 0.5000; neighbours 2 Si at 1.62 Å
N ×1 at 0.0000 0.3279 0.0000; neighbours 2 Si at 1.62 Å
N ×2 at 0.8060 0.0338 0.2857; neighbours 1 S at 1.71 Å, 2 Si at 1.75 Å
Volume 81.2 Å³ per formula unit, formation energy −0.174 eV/atom

Mn9Al2H8Si8O32
Space group P-1 (No. 2), 59 atoms in the conventional cell
Cell: a = 7.599 Å, b = 8.309 Å, c = 10.322 Å, α = 104.10 °, β = 104.50 °, γ = 93.82 °
Mn ×1 at 0.5000 0.0000 0.5000; neighbours 6 O at 2.11–2.25 Å
Mn ×2 at 0.6381 0.3913 0.5719; neighbours 6 O at 2.14–2.24 Å
Mn ×2 at 0.9183 0.1638 0.7017; neighbours 6 O at 2.13–2.24 Å
Mn ×2 at 0.9482 0.4302 0.2273; neighbours 6 O at 2.11–2.29 Å
Mn ×2 at 0.6215 0.1639 0.0578; neighbours 4 O at 2.01–2.08 Å
Al ×2 at 0.7668 0.7794 0.6314; neighbours 6 O at 1.88–1.96 Å
Si ×2 at 0.1862 0.8848 0.6417; neighbours 4 O at 1.62–1.66 Å
Si ×2 at 0.7061 0.4321 0.8985; neighbours 4 O at 1.60–1.62 Å
Si ×2 at 0.3204 0.2560 0.7014; neighbours 4 O at 1.60–1.64 Å
Si ×2 at 0.8016 0.8095 0.9519; neighbours 4 O at 1.60–1.65 Å
H ×2 at 0.6354 0.9890 0.7707; neighbours 1 O at 0.97 Å
H ×2 at 0.4756 0.6744 0.6921; neighbours 1 O at 0.97 Å
H ×2 at 0.9986 0.0152 0.1259; neighbours 1 O at 0.98 Å
H ×2 at 0.8882 0.5730 0.4884; neighbours 1 O at 0.97 Å
O ×2 at 0.2537 0.8344 0.5007; neighbours 1 Si at 1.63 Å, 3 Mn at 2.14–2.25 Å
O ×2 at 0.9706 0.9055 0.6155; neighbours 1 Si at 1.62 Å, 1 Al at 1.88 Å, 1 Mn at 2.22 Å
O ×2 at 0.3804 0.2323 0.5570; neighbours 1 Si at 1.64 Å, 1 Al at 1.96 Å, 2 Mn at 2.20–2.24 Å
O ×2 at 0.1340 0.3364 0.6944; neighbours 1 Si at 1.60 Å, 2 Mn at 2.11–2.13 Å
O ×2 at 0.2440 0.7554 0.7351; neighbours 1 Si at 1.62 Å, 2 Mn at 2.04–2.22 Å
O ×2 at 0.8126 0.3959 0.7784; neighbours 1 Si at 1.62 Å, 3 Mn at 2.18–2.27 Å
O ×2 at 0.7756 0.3447 0.0209; neighbours 1 Si at 1.60 Å, 2 Mn at 2.01–2.12 Å
O ×2 at 0.4888 0.3701 0.8258; neighbours 2 Si at 1.61 Å
O ×2 at 0.3011 0.0717 0.7307; neighbours 2 Si at 1.64–1.66 Å
O ×2 at 0.6390 0.9260 0.9416; neighbours 1 Si at 1.62 Å, 2 Mn at 2.07 Å
O ×2 at 0.7253 0.6323 0.9671; neighbours 2 Si at 1.60–1.62 Å
O ×2 at 0.8855 0.7860 0.8200; neighbours 1 Si at 1.62 Å, 1 Al at 1.91 Å, 1 Mn at 2.29 Å
O ×2 at 0.6767 0.9836 0.6885; neighbours 1 H at 0.97 Å, 1 Al at 1.89 Å, 2 Mn at 2.11–2.24 Å
O ×2 at 0.5535 0.6379 0.6324; neighbours 1 H at 0.97 Å, 1 Al at 1.94 Å, 2 Mn at 2.18 Å
O ×2 at 0.9654 0.8926 0.0968; neighbours 1 H at 0.98 Å, 1 Si at 1.65 Å, 1 Mn at 2.22 Å
O ×2 at 0.8547 0.5751 0.5731; neighbours 1 H at 0.97 Å, 1 Al at 1.88 Å, 2 Mn at 2.17–2.24 Å
Volume 606.3 Å³ per formula unit, formation energy −2.505 eV/atom

Li9Co5Mn2O16
Space group P2/m (No. 10), 32 atoms in the conventional cell
____________

[Task]
Keep only the lines further up with "group".

[Answer]
Space group Fm-3m (No. 225), 16 atoms in the conventional cell
Space group P2 (No. 3), 10 atoms in the conventional cell
Space group P-1 (No. 2), 59 atoms in the conventional cell
Space group P2/m (No. 10), 32 atoms in the conventional cell